**Given**
## Relaxed crystal structures (computed, ±0.7 kcal/mol per atom)

Na2B4O7
Space group P-1 (No. 2), 78 atoms in the conventional cell
Cell: a = 6.677 Å, b = 9.567 Å, c = 13.211 Å, α = 104.30 °, β = 91.64 °, γ = 106.29 °
Na ×2 at 0.7121 0.4078 0.5242; neighbours 9 O at 2.31–3.02 Å
Na ×2 at 0.4294 0.1760 0.6208; neighbours 6 O at 2.25–2.76 Å
Na ×2 at 0.1339 0.9058 0.3010; neighbours 7 O at 2.26–2.99 Å
Na ×2 at 0.6725 0.3994 0.0299; neighbours 6 O at 2.26–2.63 Å
Na ×2 at 0.4597 0.1476 0.1135; neighbours 7 O at 2.32–2.89 Å
Na ×2 at 0.9323 0.1051 0.2010; neighbours 7 O at 2.25–2.70 Å
B ×2 at 0.8772 0.1814 0.9555; neighbours 3 O at 1.36 Å
B ×2 at 0.8204 0.6673 0.9113; neighbours 4 O at 1.44–1.50 Å
B ×2 at 0.4207 0.8746 0.6716; neighbours 4 O at 1.43–1.53 Å
B ×2 at 0.7635 0.4002 0.3002; neighbours 3 O at 1.35–1.40 Å
B ×2 at 0.3010 0.6029 0.1981; neighbours 3 O at 1.35–1.39 Å
B ×2 at 0.3042 0.2494 0.4227; neighbours 4 O at 1.44–1.49 Å
B ×2 at 0.0816 0.8496 0.5747; neighbours 3 O at 1.37 Å
B ×2 at 0.7013 0.5969 0.7186; neighbours 3 O at 1.34–1.40 Å
B ×2 at 0.2373 0.2198 0.9026; neighbours 4 O at 1.42–1.51 Å
B ×2 at 0.2321 0.3926 0.7767; neighbours 3 O at 1.34–1.40 Å
B ×2 at 0.4561 0.8812 0.1693; neighbours 4 O at 1.42–1.51 Å
B ×2 at 0.8721 0.6635 0.4148; neighbours 4 O at 1.42–1.50 Å
O ×2 at 0.0953 0.1399 0.3774; neighbours 2 B at 1.37–1.49 Å, 2 Na at 2.31–2.45 Å
O ×2 at 0.3053 0.2693 0.0148; neighbours 2 B at 1.44–1.46 Å, 2 Na at 2.34–2.39 Å
O ×2 at 0.3320 0.1119 0.8465; neighbours 2 B at 1.42 Å, 1 Na at 2.25 Å
O ×2 at 0.6964 0.6870 0.4664; neighbours 2 B at 1.42–1.44 Å, 3 Na at 2.25–2.98 Å
O ×2 at 0.2875 0.5470 0.7837; neighbours 2 B at 1.40 Å, 2 Na at 2.38–2.89 Å
O ×2 at 0.2243 0.2969 0.1888; neighbours 2 B at 1.36–1.49 Å, 2 Na at 2.31–2.48 Å
O ×2 at 0.2261 0.4994 0.1048; neighbours 2 B at 1.35–1.50 Å, 1 Na at 2.26 Å
O ×2 at 0.2690 0.9398 0.6302; neighbours 2 B at 1.37–1.48 Å, 2 Na at 2.25–2.70 Å
O ×2 at 0.8633 0.7095 0.3145; neighbours 2 B at 1.36–1.50 Å, 2 Na at 2.26–2.57 Å
O ×2 at 0.5282 0.8183 0.5858; neighbours 2 B at 1.43 Å, 3 Na at 2.39–2.97 Å
O ×2 at 0.3495 0.7548 0.2169; neighbours 2 B at 1.35–1.51 Å, 2 Na at 2.41 Å
O ×2 at 0.1315 0.4984 0.6096; neighbours 2 B at 1.36–1.50 Å, 2 Na at 2.32–2.80 Å
O ×2 at 0.6626 0.1412 0.9353; neighbours 2 B at 1.38–1.51 Å, 3 Na at 2.46–2.75 Å
O ×2 at 0.9263 0.2436 0.5236; neighbours 2 B at 1.37–1.47 Å, 2 Na at 2.40–2.99 Å
O ×2 at 0.7108 0.2485 0.2816; neighbours 2 B at 1.35–1.53 Å, 2 Na at 2.39–2.55 Å
O ×2 at 0.7176 0.6394 0.1341; neighbours 2 B at 1.34–1.50 Å, 1 Na at 2.30 Å
O ×2 at 0.9538 0.2636 0.0563; neighbours 2 B at 1.37–1.47 Å, 2 Na at 2.63–2.70 Å
O ×2 at 0.0044 0.1434 0.8813; neighbours 2 B at 1.36–1.51 Å, 2 Na at 2.44–2.52 Å
O ×2 at 0.5627 0.9829 0.7588; neighbours 2 B at 1.45 Å, 2 Na at 2.27–2.32 Å
O ×2 at 0.3442 0.3761 0.3725; neighbours 2 B at 1.34–1.49 Å, 2 Na at 2.31–3.02 Å
O ×2 at 0.6711 0.4445 0.7124; neighbours 2 B at 1.39 Å, 2 Na at 2.46–2.59 Å
Volume 130.1 Å³ per formula unit, formation energy -797 kcal/mol

NaBO7
Space group P1 (No. 1), 18 atoms in the conventional cell
Cell: a = 6.661 Å, b = 7.263 Å, c = 7.326 Å, α = 99.61 °, β = 114.47 °, γ = 106.38 °
Na ×1 at 0.9510 0.9308 0.3288; neighbours 6 O at 2.16–2.94 Å
Na ×1 at 0.4646 0.4699 0.4339; neighbours 7 O at 2.21–2.91 Å
B ×1 at 0.3442 0.3246 0.7070; neighbours 3 O at 1.30–1.42 Å
B ×1 at 0.5775 0.5588 0.1327; neighbours 3 O at 1.30–1.41 Å
O ×1 at 0.5607 0.4979 0.7944; neighbours 1 B at 1.42 Å, 1 O at 1.45 Å, 1 Na at 2.40 Å

**Exercise**
Starting at the line with "0.9555; neighbours", write out the rest of the lines above.

**Solution**
B ×2 at 0.8772 0.1814 0.9555; neighbours 3 O at 1.36 Å
B ×2 at 0.8204 0.6673 0.9113; neighbours 4 O at 1.44–1.50 Å
B ×2 at 0.4207 0.8746 0.6716; neighbours 4 O at 1.43–1.53 Å
B ×2 at 0.7635 0.4002 0.3002; neighbours 3 O at 1.35–1.40 Å
B ×2 at 0.3010 0.6029 0.1981; neighbours 3 O at 1.35–1.39 Å
B ×2 at 0.3042 0.2494 0.4227; neighbours 4 O at 1.44–1.49 Å
B ×2 at 0.0816 0.8496 0.5747; neighbours 3 O at 1.37 Å
B ×2 at 0.7013 0.5969 0.7186; neighbours 3 O at 1.34–1.40 Å
B ×2 at 0.2373 0.2198 0.9026; neighbours 4 O at 1.42–1.51 Å
B ×2 at 0.2321 0.3926 0.7767; neighbours 3 O at 1.34–1.40 Å
B ×2 at 0.4561 0.8812 0.1693; neighbours 4 O at 1.42–1.51 Å
B ×2 at 0.8721 0.6635 0.4148; neighbours 4 O at 1.42–1.50 Å
O ×2 at 0.0953 0.1399 0.3774; neighbours 2 B at 1.37–1.49 Å, 2 Na at 2.31–2.45 Å
O ×2 at 0.3053 0.2693 0.0148; neighbours 2 B at 1.44–1.46 Å, 2 Na at 2.34–2.39 Å
O ×2 at 0.3320 0.1119 0.8465; neighbours 2 B at 1.42 Å, 1 Na at 2.25 Å
O ×2 at 0.6964 0.6870 0.4664; neighbours 2 B at 1.42–1.44 Å, 3 Na at 2.25–2.98 Å
O ×2 at 0.2875 0.5470 0.7837; neighbours 2 B at 1.40 Å, 2 Na at 2.38–2.89 Å
O ×2 at 0.2243 0.2969 0.1888; neighbours 2 B at 1.36–1.49 Å, 2 Na at 2.31–2.48 Å
O ×2 at 0.2261 0.4994 0.1048; neighbours 2 B at 1.35–1.50 Å, 1 Na at 2.26 Å
O ×2 at 0.2690 0.9398 0.6302; neighbours 2 B at 1.37–1.48 Å, 2 Na at 2.25–2.70 Å
O ×2 at 0.8633 0.7095 0.3145; neighbours 2 B at 1.36–1.50 Å, 2 Na at 2.26–2.57 Å
O ×2 at 0.5282 0.8183 0.5858; neighbours 2 B at 1.43 Å, 3 Na at 2.39–2.97 Å
O ×2 at 0.3495 0.7548 0.2169; neighbours 2 B at 1.35–1.51 Å, 2 Na at 2.41 Å
O ×2 at 0.1315 0.4984 0.6096; neighbours 2 B at 1.36–1.50 Å, 2 Na at 2.32–2.80 Å
O ×2 at 0.6626 0.1412 0.9353; neighbours 2 B at 1.38–1.51 Å, 3 Na at 2.46–2.75 Å
O ×2 at 0.9263 0.2436 0.5236; neighbours 2 B at 1.37–1.47 Å, 2 Na at 2.40–2.99 Å
O ×2 at 0.7108 0.2485 0.2816; neighbours 2 B at 1.35–1.53 Å, 2 Na at 2.39–2.55 Å
O ×2 at 0.7176 0.6394 0.1341; neighbours 2 B at 1.34–1.50 Å, 1 Na at 2.30 Å
O ×2 at 0.9538 0.2636 0.0563; neighbours 2 B at 1.37–1.47 Å, 2 Na at 2.63–2.70 Å
O ×2 at 0.0044 0.1434 0.8813; neighbours 2 B at 1.36–1.51 Å, 2 Na at 2.44–2.52 Å
O ×2 at 0.5627 0.9829 0.7588; neighbours 2 B at 1.45 Å, 2 Na at 2.27–2.32 Å
O ×2 at 0.3442 0.3761 0.3725; neighbours 2 B at 1.34–1.49 Å, 2 Na at 2.31–3.02 Å
O ×2 at 0.6711 0.4445 0.7124; neighbours 2 B at 1.39 Å, 2 Na at 2.46–2.59 Å
Volume 130.1 Å³ per formula unit, formation energy -797 kcal/mol

NaBO7
Space group P1 (No. 1), 18 atoms in the conventional cell
Cell: a = 6.661 Å, b = 7.263 Å, c = 7.326 Å, α = 99.61 °, β = 114.47 °, γ = 106.38 °
Na ×1 at 0.9510 0.9308 0.3288; neighbours 6 O at 2.16–2.94 Å
Na ×1 at 0.4646 0.4699 0.4339; neighbours 7 O at 2.21–2.91 Å
B ×1 at 0.3442 0.3246 0.7070; neighbours 3 O at 1.30–1.42 Å
B ×1 at 0.5775 0.5588 0.1327; neighbours 3 O at 1.30–1.41 Å
O ×1 at 0.5607 0.4979 0.7944; neighbours 1 B at 1.42 Å, 1 O at 1.45 Å, 1 Na at 2.40 Å